<<<
**Conformers (calculated, gas phase, atoms numbered as in the SMILES, hydrogens last, machine-learned potential, ±0.4 kJ/mol)**

**C=C/C=N\C#N**

{"conformer": "1", "shape": "C1-C2-C3-N4 -180°", "delta_e_kj_per_mol": 0.00}
{"conformer": "2", "shape": "C1-C2-C3-N4 0°", "delta_e_kj_per_mol": 12.84}

10
C=C/C=N\C#N conformer 1, 0.00 kJ/mol
C -0.1281 -0.6947 1.6959
C 0.2205 -0.1833 0.5096
C -0.7882 0.1236 -0.4876
N -0.5901 0.6126 -1.6629
C 0.6762 0.8797 -2.0321
N 1.7338 1.1416 -2.4360
H 0.6100 -0.9289 2.4477
H -1.1652 -0.8892 1.9352
H 1.2547 0.0147 0.2591
H -1.8235 -0.0760 -0.2289

10
C=C/C=N\C#N conformer 2, 12.84 kJ/mol
C 0.9716 -0.6226 0.7781
C -0.1264 0.1044 1.0297
C -1.0402 0.6859 0.0499
N -1.0276 0.6505 -1.2374
C -0.0708 0.0058 -1.9137
N 0.6993 -0.5162 -2.6126
H 1.5626 -0.9931 1.6029
H 1.3035 -0.8624 -0.2198
H -0.3986 0.3048 2.0578
H -1.8734 1.2428 0.4650

**C=C/C=N/C(=C)C**

{"conformer": "1", "shape": "C1-C2-C3-N4 179°; C3-N4-C5-C6 53°", "delta_e_kj_per_mol": 0.00}
{"conformer": "2", "shape": "C1-C2-C3-N4 3°; C3-N4-C5-C6 54°", "delta_e_kj_per_mol": 11.15}

16
C=C/C=N/C(=C)C conformer 1, 0.00 kJ/mol
C 1.4506 2.7497 1.2149
C 0.5014 2.1960 0.4534
C 0.3568 0.7530 0.3355
N -0.5621 0.2354 -0.3846
C -0.6797 -1.1689 -0.4004
C -0.7933 -1.8856 0.7238
C -0.7617 -1.7485 -1.7769
H 1.5521 3.8206 1.3042
H 2.1475 2.1337 1.7681
H -0.2029 2.7979 -0.1051
H 1.0678 0.1288 0.8866
H -0.9453 -2.9535 0.6811
H -0.7857 -1.4080 1.6928
H -1.5903 -1.2946 -2.3191
H -0.9041 -2.8253 -1.7388
H 0.1489 -1.5306 -2.3356

16
C=C/C=N/C(=C)C conformer 2, 11.15 kJ/mol
C -0.5426 -1.7692 2.4039
C -0.9521 -1.8956 1.1385
C -0.6336 -0.9244 0.0849
N 0.1164 0.0867 0.2939
C 0.3066 0.9998 -0.7605
C -0.7202 1.5671 -1.4045
C 1.7422 1.3330 -1.0170
H -0.7954 -2.5082 3.1490
H 0.0559 -0.9198 2.7005
H -1.5541 -2.7442 0.8410
H -1.0647 -1.0993 -0.9045
H -0.5458 2.3093 -2.1687
H -1.7414 1.3356 -1.1388
H 2.2936 0.4376 -1.3053
H 1.8347 2.0749 -1.8059
H 2.2004 1.7167 -0.1063

* * *

## Calculated electron affinities of radicals (isolated molecules, 298.15 K, ±2 kJ/mol)

radical: anion | electron affinity (kJ/mol)
- [CH2]C(=O)CC(N)COC(C)=O: [CH2-]C(=O)CC(N)COC(C)=O | 208.2
- CC(=O)[CH]C(N)COC(C)=O: CC(=O)[CH-]C(N)COC(C)=O | 215.1
- CC(=O)CC([NH])COC(C)=O: CC(=O)CC([NH-])COC(C)=O | 149.7
- [CH2]C(=O)OCC(N)CC(C)=O: [CH2-]C(=O)OCC(N)CC(C)=O | 202.0
- [S]C1COC(c2ccccc2)C1: [S-]C1COC(c2ccccc2)C1 | 237.0
- [CH2]S(=O)(=O)c1cccnc1C: [CH2-]S(=O)(=O)c1cccnc1C | 249.3
- [O]Cc1ccncc1: [O-]Cc1ccncc1 | 232.7
- COC(=O)[CH]C(=O)OC(C)Cc1ccc(F)cc1: COC(=O)[CH-]C(=O)OC(C)Cc1ccc(F)cc1 | 282.1

* * *

Computed conformers (gas phase, atoms numbered as in the SMILES, hydrogens last, from a machine-learned potential, ±0.4 kJ/mol):

N[C@H](O)/C=C/C(=O)[SiH3]

conformer: shape | ΔE (kJ/mol)
- 1: H9-N1-C2-O3 65°; N1-C2-O3-H12 -69°; N1-C2-C4-C5 -9°; C4-C5-C6-O7 -179° | 0.00
- 2: H9-N1-C2-O3 54°; N1-C2-O3-H12 67°; N1-C2-C4-C5 128°; C4-C5-C6-O7 178° | 0.26
- 3: H9-N1-C2-O3 179°; N1-C2-O3-H12 -52°; N1-C2-C4-C5 4°; C4-C5-C6-O7 179° | 4.07
- 4: H9-N1-C2-O3 -69°; N1-C2-O3-H12 64°; N1-C2-C4-C5 -117°; C4-C5-C6-O7 179° | 6.02
- 5: H9-N1-C2-O3 -50°; N1-C2-O3-H12 -62°; N1-C2-C4-C5 135°; C4-C5-C6-O7 2° | 6.85

N[C@H](O)/C=C\C(=O)[SiH3]

- 1: H9-N1-C2-O3 -62°; N1-C2-O3-H12 168°; N1-C2-C4-C5 -163°; C4-C5-C6-O7 -23°; hydrogen bond O3-H···O7 2.04 Å | 0.00
- 2: H9-N1-C2-O3 -62°; N1-C2-O3-H12 168°; N1-C2-C4-C5 -164°; C4-C5-C6-O7 -21°; hydrogen bond O3-H···O7 2.02 Å | 0.10
>>>

Copy the lines above from the one with "2.4039" on.

C -0.5426 -1.7692 2.4039
C -0.9521 -1.8956 1.1385
C -0.6336 -0.9244 0.0849
N 0.1164 0.0867 0.2939
C 0.3066 0.9998 -0.7605
C -0.7202 1.5671 -1.4045
C 1.7422 1.3330 -1.0170
H -0.7954 -2.5082 3.1490
H 0.0559 -0.9198 2.7005
H -1.5541 -2.7442 0.8410
H -1.0647 -1.0993 -0.9045
H -0.5458 2.3093 -2.1687
H -1.7414 1.3356 -1.1388
H 2.2936 0.4376 -1.3053
H 1.8347 2.0749 -1.8059
H 2.2004 1.7167 -0.1063

* * *

## Calculated electron affinities of radicals (isolated molecules, 298.15 K, ±2 kJ/mol)

radical: anion | electron affinity (kJ/mol)
- [CH2]C(=O)CC(N)COC(C)=O: [CH2-]C(=O)CC(N)COC(C)=O | 208.2
- CC(=O)[CH]C(N)COC(C)=O: CC(=O)[CH-]C(N)COC(C)=O | 215.1
- CC(=O)CC([NH])COC(C)=O: CC(=O)CC([NH-])COC(C)=O | 149.7
- [CH2]C(=O)OCC(N)CC(C)=O: [CH2-]C(=O)OCC(N)CC(C)=O | 202.0
- [S]C1COC(c2ccccc2)C1: [S-]C1COC(c2ccccc2)C1 | 237.0
- [CH2]S(=O)(=O)c1cccnc1C: [CH2-]S(=O)(=O)c1cccnc1C | 249.3
- [O]Cc1ccncc1: [O-]Cc1ccncc1 | 232.7
- COC(=O)[CH]C(=O)OC(C)Cc1ccc(F)cc1: COC(=O)[CH-]C(=O)OC(C)Cc1ccc(F)cc1 | 282.1

* * *

Computed conformers (gas phase, atoms numbered as in the SMILES, hydrogens last, from a machine-learned potential, ±0.4 kJ/mol):

N[C@H](O)/C=C/C(=O)[SiH3]

conformer: shape | ΔE (kJ/mol)
- 1: H9-N1-C2-O3 65°; N1-C2-O3-H12 -69°; N1-C2-C4-C5 -9°; C4-C5-C6-O7 -179° | 0.00
- 2: H9-N1-C2-O3 54°; N1-C2-O3-H12 67°; N1-C2-C4-C5 128°; C4-C5-C6-O7 178° | 0.26
- 3: H9-N1-C2-O3 179°; N1-C2-O3-H12 -52°; N1-C2-C4-C5 4°; C4-C5-C6-O7 179° | 4.07
- 4: H9-N1-C2-O3 -69°; N1-C2-O3-H12 64°; N1-C2-C4-C5 -117°; C4-C5-C6-O7 179° | 6.02
- 5: H9-N1-C2-O3 -50°; N1-C2-O3-H12 -62°; N1-C2-C4-C5 135°; C4-C5-C6-O7 2° | 6.85

N[C@H](O)/C=C\C(=O)[SiH3]

- 1: H9-N1-C2-O3 -62°; N1-C2-O3-H12 168°; N1-C2-C4-C5 -163°; C4-C5-C6-O7 -23°; hydrogen bond O3-H···O7 2.04 Å | 0.00
- 2: H9-N1-C2-O3 -62°; N1-C2-O3-H12 168°; N1-C2-C4-C5 -164°; C4-C5-C6-O7 -21°; hydrogen bond O3-H···O7 2.02 Å | 0.10

//------------------------------// // Prologue // Story: An Angelic Soldier // by Korten //------------------------------// Prologue In a distant galaxy, many races co-exist across worlds. One such race, Humanity, is the most numerous of all of the races. They were the first from multiple worlds to venture into the galaxy, some through technology and others through magic. Mages as they’re called are able to use their mana energy in their body to pick strands of magic from air and use them to make their magic abilities. After a long conflict between Humans and other races, the United Alliance was formed. However it wasn’t the end of conflict. As those who attempt to either leave or keep out UA influence fight. Eventually it was the Empire known as Gaio that led to the longest war in history, the United Alliance-Gaio War which lasted over forty years. It was during that time that a new race joined the galaxy, Angels. Human-like in appearance the have glowing eyes, incredible strength, the ability to conjure wings, and they can’t age after a certain point. However this race isn’t invincible, as they can be just as easily killed by a bullet as any other race. Despite their title, Angels aren’t the most peaceful race as many joined the UA military shortly after arrival, but some others did settle down to live a peaceful life. Currently they have been accepted into the galaxy with open arms, but one such Angel isn’t having a good time… *************************** Lieutenant Ember vaulted over the wall and rolled down as she hit the debris covered ground. Being the last of her squad, she continued through the ruined city trying to make it way to the extraction point that was still a fair distance away. Just an hour ago she had a full squad; her CO was leading them well until the insurrectionist forces trapped them leaving her solely alive due to her own abilities. The Intel hadn’t stated the insurrectionist had Mages and so when the squad was up against them, they weren’t prepared and their gear not suited for magical combat. Being an Angel unlike her Human counterparts, she was able to survive the magic blows. However in her current situation she wouldn’t be able to get away again. She had tried to save her squad but she wasn’t fast enough and the mages too powerful for her to handle alone. Seeing a large gap coming up she quickly brought out her wings and jumped the gap going higher than if she had just used her enhanced strength alone. As she landed on the other side of the gap she made her wings vanish and once more she was stuck to the planet’s surface. The sound of gunfire from the Insurrectionist and the local militia echoed throughout the dead streets. Clouds of dust rise from the ground and cover the area of the city in a thick fog. However her helmet had air ventilation system so it was always kept clean. Suddenly a bleep on her motion sensor, something was approaching from the street just up ahead. It didn’t appear to be local militia, or a UA soldier, that left it being an insurrectionist. A civilian was highly unlikely as they have either been killed or evacuated. Taking cover behind a knocked over and beaten vending machine she hid hoping to have them pass by. Using her heat vision visor she could see through the dust fog and see the insurrectionist move through. She stayed motionless as they got close to her spot; she dared to look out after her initial glance from before. The red dots on her motion sensor, showed them getting closer but not moving in any sort of flanking maneuver. Most likely they’re oblivious to her presence. As they moved closer to the vending machine she begins to feel anxiety and breathing began to get faster. She wasn’t used to a situation like this. Stealth is not her forte. They seem to not take note of her as they pass her spot. Unlike her, the Insurrectionist weren’t the best geared and didn’t even have visors that had heat seeking or really anything to move through the fog. Hence why they were moving slowly as to not trip and get injured trying to go faster, or be caught by militia. It was unlikely they could see her, her armor is built in with anti-motion sensor tech, only something more advanced militaries could counter. Simple insurrectionist would be blind to their surroundings without a drone or scouts. Neither of which this group showed. Once they were far enough away and she was clear she moved out of cover and began to move swiftly through the thick fog until she reached a clearer section of the city. She needed to reach the UA HQ that had been set up on the far side of the city. For that she needed to go down a level of the city to reach it. Turning she moved down a set of stairs, after reaching ground point she got into cover as more insurrectionist got closer. Unlike before though they were moving because they were fighting militia forces. A grenade missed its target and landed near her cover and she dove out to escape its blast. She was then spotted by an insurrectionist who aimed his outdated gun at her. Before he could get a shot off she aimed with her rifle and pounded lead into them. That alerted the rest of them and some turned to face her. As they shot she used her strength to quickly move from one cover to the next. “They’re an angel!” one cried out, “surround them!” One enemy got on the other side of the cover she was on, she leaned over the top and grabbed them and broke their neck on the side of the debris. Ember then quickly turned and aimed at a tango that was on the second floor of a building aiming their red dot sight at her. One shot got off and nailed her in the shoulder but the armor’s energy shields took most of the hit. It did however screw up her shot and she had to readjust her aim. Shooting and nailing the enemy in the head she moved from her cover and another grenade landed at her position, however unlike the last time, this was a more advanced grade of grenade and despite not getting blown to bits she was sent flying into a metal wall. Her ears were hurt, despite her helmet it was like everything was farther away and her movement was now slowed. But the Lieutenant still stood up and moved away from a parade of bullets. She aimed and shot an enemy as they exited from cover. Ember was breathing harder as she moved. Militia soldiers were being pushed back and on her motion sensor she could see more insurrectionists converging on her position. Using her wings she quickly flew upwards and grabbed the broken panel of a window on the second floor. Hulling herself through the window she heard the cracking of glass as she stepped on the ground. She slowly moved through a ruined bed room with broken furniture and tech. The apartment complex hadn’t survived the battle, pictures from the resident lay on the floor covered in dust or ripped. However it was unlikely they would ever return home, that is if they even survived the initial strike. Not being on their motion sensor, she moved slowly through the building and watched the red dots on her motion sensor as they moved closer. Taking out a small cube off her belt she pressed a small button and a holographic interface popped up. On the screen various weapons stored in the cube appeared, picking a pistol with a silencer the screen vanished and from the top of the cube a pistol materialized. The cube, also known as the Compact Storage Unit or CSU or just ‘Cube’ by soldiers, allows the ability to store gear and weapons allowing them to carrying an assortment of weapons. However it was limited in its design that only one of each type of weapon could be put and there was a size limit. So no tanks or anything along that could be stored. Taking the gun, she placed her rifle on her back and put the cube away. Staying silent and still she listened to the voices of the enemies getting to her floor. “Spread out and find the eye glower!” Eye glower, an insult given to Angels and various other races that had glowing parts. Personally she didn’t care much for it and didn’t find it as offensive as some others would. Shaking the thought off she moved and hugged a wall as she watched a red dot walk through the hall in front of her. How much she would pay for armor with active camouflage at this moment. As the enemy got close to the room she was in she looked out just as his head was turning so he didn’t spot her. Pulling herself back in so not to be spotted she waited for the right moment when he entered the room. Truthfully she rather not kill with the pistol, a silencer is good but in a building that is completely silent, the little noise that would be made would alert the horde and she didn’t want that. Although if she could place the timing just right, it would be possible to kill multiple of them with the pistol and have none remain to hear it. As his foot stepped into the room, Ember reacted, as he walked forward not noticing her she walked up behind him and quickly placed her hands around his head. He had no time to react as she twisted his head with her Angel strength and broke his neck. The snapping noise was sickening, even to someone who had broken many necks before. She held him up and gently placed his body in the corner of the room, soft enough to not let a single noise echo. Looking back on her motion sensor, the corpse red dot vanished, and left only four more remaining. Taking the knife off of her belt, she slowly moved through the hall with her pistol on top and dagger below the gun. She crouched and stood still as she got to the next door in the hall. A red dot was walking through the room. Oh how she wished she could see the direction they faced or at least had some way to see through walls. She then decided to watch his movement, no doubt facing the way he was moving. Unless he was being cautious and walked backwards would prove trickier. Just then the dot moved away from the door, and that’s when she moved in. The female enemy seemed to be looking out the window. Placing her gun quickly away on her belt she gripped her knife and stood behind the soldier. They began to turn as they felt something behind them. But it was too late, Ember placed her hand on the mouth of the soldier and then slit their throat and then gently placed them on the floor. Two more, and by the looks of it, they were close together. Perfect time to put the pistol to good use she thought. She left the room as she placed her dagger back and then held the pistol firmly with both hands. Even for an Angel she would need to be quickly, it wasn’t easy to kill this swiftly. As she got to the end of the hall she could see the two soldiers as they looked about the living room and kitchen. Ember breathed in and then out and stepped out, just then they turned and spotted her. However it wasn’t fast enough, she pulled the trigger and killed the first insurrectionist and then turned like a blur and shot the other in the head. Both bodies hit the ground at about the same time. Looking at the gun, she had eight shots left out of a ten bullet magazine. Going towards the stairs, she crouched and went down the steps. As she got to the point where she could see the room she was entering, Ember stopped and looked out and couldn’t see any enemies and continued down the steps. Suddenly on her motion sensor it lit up as she got on the same elevation. Looking around she saw a door that led outside and no red dots. Deciding there it would be best to give them the slip rather than stick around longer. Slowly she opened the door and opened it, closing it behind her so in case anyone had seen it closed already. Back in the streets she stayed in the shadows to avoid being caught by any patrols. Turning into an alleyway she stopped and looked at her UCD or Universal Compact Device, basically a computer but on the arm. It allowed her to keep track of her squad and her current location. Although it did have a lot of non-military related functions as watching videos, looking at documents, going on the net. Bring up her map of the city she looked at her position and where she needed to go. It was still a way off but if she could keep going without being caught she could get into safe territory. Quickly pulling a cord from her helmet and attaching it to her helmet she sent the map to her HUD and disconnected. The helmet while advanced wasn’t quite advanced enough to map out the city as she walked, the UCD on the other had is. The map she sent to her HUD is pre-created and doesn’t take into account the destruction which is a bit of a downfall. Continuing down the alley she arrived at another street and saw an opening to the sewers that had been blasted opened on the sidewalk. Looking around to make sure no one could spot her, she took a chance and jumped down through the hole and landed in the murky and trashy water. “Disgusting…” she muttered as she swam to the side and pulled herself up to a path. A lot of the lights in the sewers appeared to stop working so she turned her flashlight on her helmet on and began to move through the dark. As she walked she brought up the comms and noticed they were still being disrupted by all of the debris from the city-wide conflict. It would be a lot easier to call in a pick up if she could but there was nothing she could do. Still she couldn’t believe her squad was dead… O’Brian, Richard, Elisa, Tina, and Drew… They were all good friends and they had been in the same squad for years and yet it was just a few damn mages that ended all of that. They had all meet during basic training and then stuck together ever since that which made losing them all the more harder to accept. “Think anyone is in here?” she heard a voice echo through the sewers and she turned off her light immediately. “Got to be and when I get my hands on them, they will feel their flesh burning!” another voice responded back. A Mage? She thought. Just what I needed… Leaning out she looked at the two people down the sewer facing the opposite direction both with flashlights on their weapons. Pulling out her pistol she began to move closer to them, it was easier to tell which one was the mage. The mage wearing lighter combat gear with a pistol and the other wearing heavier armor with an assault rifle. Moving closer she took aim at the Mages head first. Just as they turned around she shot hitting the Mage in the head, and then took aim at the other. However the second one ducked and the bullet flew over their head. Shooting at her, her armors shields flared and she fired back while dodging. Not able to hit in the head she only damaged his armor. The insurrectionist moved out of the tunnel and leaned against the wall and reloaded his gun, but Ember stood her ground and didn’t change guns. They waited for a moment, the only sound being that of the flowing water in the sewers. Then it began as they leaned out and shot at her and she crouched and shot upwards and hit him in the neck up until the head resulting in him falling over and into the water. She gave of a sigh of relief and moved forward. Although she had to admit, even though the energy shields did take some of the damage, she still felt pain over her body. Had the Mage been able to get spells off it would have been much worse as currently energy shields aren’t able to block magic. Although while Angels do have natural magic protection in their skin, if enough hits are made it won’t matter and the Angel would be a fried or frozen corpse. Depending on the spell element that is. Elisa in her squad had been a fellow Angel and when the Mages shot at her with their spells she fell in seconds. In a one on one fight an Angel can fair better but one versus multiple usually ended in favor of Mages. Suddenly as she walked she felt the temperature rise and she turned around and noticed a fire spiraling down the tunnel and she jumped into the water to get out of the way. After it vanished she climbed back up, only to then see a bolt of lightning forming out of thin air strike and rolling out of the way only barely dodging it. That’s when her motion radar registered an enemy down the hall and she rushed towards her target and began to fire. However the mage dodged the attacks and even began rushing at the Angel. The Mage kicked and a crescent moon of fire shot forth and Ember jumped dodging it and then only to be hit by another sending her into the wall. Shaking her head and aiming from her spot she fired at the mage and noticed her bullets were hitting their energy shield. No! But how? The insurrectionist thus far hasn’t had armor with shielding! Where did they- her thoughts were cut off as another bolt of lightning attacked and she moved out of the way and saw it hit the ground. The Mage put his arms together and then opened wide and a large wall of fire began to roar down the tunnels floor. Seeing no other choice she turned and jumped into the water and let it past but then realized she had fallen for it. As she tried to move a bolt of lightning struck the water and shocked her. She began to scream in agony as the bolts continued to hit the water. Slowly her vision was going dark and her armor was on the fritz and the last thing she saw was the Mage walking over to her on the path above and she saw a smirk. Just before a bolt of lightning struck her and made her black out. *************************** Angels: A race created by the gods to wage war against their evil counterparts, a race with no free will just the mind set to fight and strive for victory. However things changed when one Angel was created who had free will. At first this scared the Gods and Goddess as they feared an uprising, however the cooler heads prevailed and rights were given to the Angels. Shortly becoming free, they left to live with the mortal races on various worlds leaving the Gods and Goddess alone in their domain. Ember’s parents were one of the first to leave and joined the United Alliance. Shortly after her birth, her father died in combat during the United Alliance-Gaio War that had already begun prior to the Angel arrival. After the war ended, her mother ended up remarrying but instead of another Angel, she married a Human and her Human-Angel brother was born. Like herself and her now deceased father, joined the military and is now on his way to becoming a Captain. On the rare occasion their paths would meet and hang out but truthfully she never did see much of her mother, brother, or Human father once she joined the war. And now it remains to be seen if she ever will…